~~~
# Bonds broken and formed (computed, gas phase, 298.15 K, bond dissociation enthalpies in kJ/mol, ±3 kJ/mol)

CCc1cc(S(C)(=O)=O)cc(NC(C)=O)n1 + [H][H] (hydrogen) -> C (methane) + CC(=O)Nc1cc(S(C)(=O)=O)cc(C)n1
Broken: C-C in CCc1cc(S(C)(=O)=O)cc(NC(C)=O)n1 331.2, H-H in [H][H] (hydrogen) 435.4
Formed: C-H in C (methane) 438.0, C-H in CC(=O)Nc1cc(S(C)(=O)=O)cc(C)n1 381.2
ΔH = 766.6 - 819.2 = -52.6 kJ/mol
~~~

Which lines before this have "gas" in them? List them unchanged.

# Bonds broken and formed (computed, gas phase, 298.15 K, bond dissociation enthalpies in kJ/mol, ±3 kJ/mol)

This content was created by Erin Jones. The last update was by Alexis Kratzer.
The Digital PiranesiMain MenuAboutThe Digital Piranesi is a developing digital humanities project that aims to provide an enhanced digital edition of the works of Italian illustrator Giovanni Battista Piranesi (1720-1778).Works and VolumesGenres, Subjects, and ThemesBibliographyGlossary
16 Vedute 238
12018-12-03T15:45:40-08:00Erin Jonesff57f567e7b1b1483367dc101143970f40cd9e26228493Veduta del Palazzo fabbricato sul Quirinale per le Segreterie de Brevi e della Sacra Consultaplain2019-02-05T20:56:10-08:00Alexis Kratzerb246b0b192071919d0499d7b3d52bbdb38177646
12018-12-07T15:55:06-08:00View of the Palazzo della Consulta on the Quirinal housing the Papal Secretariat17Veduta del Palazzo fabbricato sul Quirinale per le Segreterie de Brevi e della Sacra Consulta Architettura del Cavlier Ferdinando Fugaplain2023-06-19T08:43:29-07:00Title: Veduta del Palazzo fabbricato sul Quirinale per le Segreterie de Brevi e della Sacra Consulta Architettura del Cavalier Ferdinando Fuga Key: 1. Corpo di Guardia de’ Cavaleggieri. 2. Corpo di Guardia de’ Corazieri. 3. Palazzo Apostolico. 4. Corpo di Guardia de’ Soldati Rossi. 5. Palazzo del Signore Principe Rospigliosi 6. Monastero e Chiesa di Santa Maria Madalena. 7. Porta Pia sulle mura Urbane. Signature: Gio(vanni). Battista Piranesi Architetto dis(egnò) e incise Signature 2: Presso l’Autore a Strada Felice nel Palazzo Tomati vicino alla Trinità de’ monti.Title: View of the Palazzo della Consulta on the Quirinal housing the Papal Secretariat, Architecture by Ferdinando Fuga Key 1. Guard of the Cavalry 2. Guard of the Cuirassiers 3. Apostolic Palace 4. Guard of the ‘Red Soldiers’ or Redcoats 5. Palace of Prince Rospigliosi 6. Monastery and Church of St. Mary Magdalen 7. Porta Pia along the city walls Signature: Designed and engraved by the Architect Giovanni Battista Piranesi Signature 2: Published by the Author on the Strada Felice in Palazzo Tomati near Trinità de Monti.Piranesi’s urban vistas that center on Rome’s palaces show in dramatic relief his preference for sharp diagonals that lead to distant vanishing points within a crowded modern city. In his views of ruins, which are more common in the second volume of his Vedute di Roma, annotations often direct a viewer’s eye to building material or architectural detail. In his views of modern palaces, a single annotation often points to distant monuments or piazzas. These annotations serve as orientations, as points of topographical or cartographic rather than archaeological reference. The images where they appear, in keeping with Piranesi’s catering to the tourist market, envision their viewers as tourists navigating the city rather than antiquarians studying the past.
Vasi depicted this palace, which Piranesi identifies as the work of architect Ferdinando Fuga (1699-1782), with a remarkably different composition. In Vasi’s view, the subject is the piazza, while Piranesi’s focus is the palace: he lengthens its façade and fills, and indeed transgresses, the vertical space of the print with its topmost corner. Vasi depicts its details in shallow recession and uses only slight variations in tone, while Piranesi employs bold contrasts between light and shadow to make the façade seem three-dimensional. Vasi positions a fleet of mounted soldiers in front of the palace, while Piranesi uses annotations to indicate the Corpo di Guardia de’ Cavaleggieri, Corpo de’ Corazieri, and Corpo de’ Soldati Rossi. In Piranesi’s view, the street is a site of casual social interaction among groups of monks, tourists, and women rather than a display of military power.
The power that Piranesi’s view does suggest, though, is that of architectural magnificence and sheer urban expansiveness. This volume of the Vedute di Roma groups together seven views of palaces within central Rome, five views of which include annotations that draw our eyes to a distant vanishing point: views of the palaces of Montecitorio, Odescalchi, Stopani, and the French Academy. Of this last plate, Wilton-Ely has remarked that its “bold recession” displays Piranesi’s “appetite for detail sustained along [an] entire street frontage” and “provide[s] his composition with a strong tonal diagonal across the whole plate” (1988, 36). This description is true for each of these images, which, taken together, show Piranesi seeking out exercises in dramatic one-point perspective that position contemporary architectural grandeur within the urban network of axial vistas enacted by Sixtus V. Additionally, these annotated views of modern palaces merge the visual language of the harsh diagonal that leads viewers’ eyes into the distance with the deictic language of annotation, which effectively makes a viewer return to the surface of the image at the very point—indeed, the vanishing point—of its limit. (JB)
To see this image in the Vedute di Roma, volume 16 of Piranesi’s Opere, click here.